Count the lines further down that hold "LaTe".

Crystal structure (computed, ±0.05 eV per atom)

### Ni5LaH6
Space group P3m1 (No. 156), 12 atoms in the conventional cell
Cell: a = 5.326 Å, c = 4.220 Å
La ×1; neighbours 12 H at 2.54–2.84 Å
Ni ×3; neighbours 3 H at 1.63 Å
Ni ×1; neighbours 6 H at 1.65–1.94 Å
Ni ×1; neighbours 3 H at 1.66 Å
H ×3; neighbours 3 Ni at 1.63–1.66 Å, 2 La at 2.66 Å
H ×3; neighbours 3 Ni at 1.64–1.94 Å, 2 La at 2.54–2.84 Å
Volume 103.7 Å³ per formula unit, formation energy -2.73 eV per formula unit


Lowest-energy products of mixtures of solids, 0 K (computed, machine-learned potential)

RbF + FeF2 ⟶ RbFeF3   -53 ± 4 kJ/mol
5 La2Te3 + 10 Y ⟶ 10 LaTe + Y8Te3 + 2 YTe   -548 ± 130 kJ/mol
Sb2O5 + H2O: no products of lower energy found
2 NH3 + 2 Ga ⟶ 3 H2 + 2 GaN   -26 ± 80 kJ/mol


# Crystal structures (computed, ±0.05 eV/atom)

Sr3VN3
Space group P6_3/m (No. 176), 14 atoms in the conventional cell
Cell: a = 7.685 Å, c = 5.339 Å
Sr ×6 at 0.9061 0.6306 0.2500; neighbours 5 N at 2.60–2.88 Å
V ×2 at 0.6667 0.3333 0.7500; neighbours 3 N at 1.82 Å
N ×6 at 0.8794 0.5877 0.7500; neighbours 1 V at 1.82 Å, 5 Sr at 2.60–2.88 Å
Volume 136.5 Å³ per formula unit, formation energy -0.960 eV/atom

Sr3WN3
Space group P6_3/m (No. 176), 14 atoms in the conventional cell
Cell: a = 7.904 Å, c = 5.313 Å
Sr ×6 at 0.9066 0.6495 0.2500; neighbours 5 N at 2.70–2.97 Å
W ×2 at 0.6667 0.3333 0.7500; neighbours 3 N at 1.86 Å
N ×6 at 0.8886 0.5791 0.7500; neighbours 1 W at 1.86 Å, 5 Sr at 2.70–2.97 Å
Volume 143.7 Å³ per formula unit, formation energy -0.841 eV/atom

SrWN3
Space group C2/m (No. 12), 20 atoms in the conventional cell
Cell: a = 12.088 Å, b = 3.821 Å, c = 6.631 Å, β = 103.20 °
Sr ×4 at 0.3830 0.0000 0.6654; neighbours 6 N at 2.59–2.71 Å
W ×4 at 0.1503 0.0000 0.8710; neighbours 6 N at 1.77–2.60 Å
N ×4 at 0.1534 0.0000 0.6049; neighbours 1 W at 1.77 Å, 3 Sr at 2.59–2.71 Å
N ×4 at 0.0074 0.0000 0.1104; neighbours 1 N at 1.43 Å, 2 W at 1.94–2.60 Å, 2 Sr at 2.59 Å
N ×4 at 0.3215 0.0000 0.0250; neighbours 3 W at 2.03–2.09 Å, 1 Sr at 2.65 Å
Volume 74.5 Å³ per formula unit, formation energy -0.590 eV/atom

Sr3Y2N4
Space group Pnna (No. 52), 36 atoms in the conventional cell
Cell: a = 6.317 Å, b = 12.325 Å, c = 9.953 Å
Sr ×8 at 0.6594 0.6728 0.3969; neighbours 4 N at 2.45–2.95 Å
Sr ×4 at 0.7500 0.0000 0.4319; neighbours 4 N at 2.62–2.97 Å
Y ×4 at 0.7500 0.0000 0.7875; neighbours 4 N at 2.27–2.30 Å
Y ×4 at 0.7057 0.7500 0.7500; neighbours 4 N at 2.21–2.35 Å
N ×8 at 0.9400 0.8792 0.6597; neighbours 2 Y at 2.30–2.35 Å, 4 Sr at 2.62–2.97 Å
N ×8 at 0.5364 0.8703 0.8749; neighbours 2 Y at 2.21–2.27 Å, 2 Sr at 2.45 Å
Volume 193.7 Å³ per formula unit, formation energy -0.923 eV/atom

Sr3Y3N5
Space group P-1 (No. 2), 22 atoms in the conventional cell
Cell: a = 6.604 Å, b = 7.994 Å, c = 9.369 Å, α = 105.82 °, β = 109.68 °, γ = 101.35 °
Sr ×2 at 0.7997 0.4359 0.5807; neighbours 4 N at 2.53–2.84 Å
Sr ×2 at 0.7010 0.8140 0.8700; neighbours 5 N at 2.52–2.99 Å
Sr ×2 at 0.6735 0.6152 0.1954; neighbours 6 N at 2.56–3.41 Å
Y ×2 at 0.8595 0.2934 0.9472; neighbours 4 N at 2.21–2.37 Å
Y ×2 at 0.7480 0.9643 0.5637; neighbours 4 N at 2.24–2.37 Å
Y ×2 at 0.2065 0.8863 0.7462; neighbours 4 N at 2.24–2.33 Å
N ×2 at 0.0222 0.0914 0.8224; neighbours 3 Y at 2.27–2.37 Å, 3 Sr at 2.63–2.99 Å
N ×2 at 0.8889 0.7228 0.5054; neighbours 2 Y at 2.31 Å, 3 Sr at 2.56–2.84 Å
N ×2 at 0.7804 0.5106 0.8554; neighbours 2 Y at 2.21–2.35 Å, 4 Sr at 2.53–3.41 Å

1